Crystal structures (computed, from a machine-learned potential, ±0.05 eV per atom)

### Na2In4Si3Ge4S9O48
Space group P1 (No. 1), 210 atoms in the conventional cell
Cell: a = 8.307 Å, b = 14.226 Å, c = 22.455 Å, α = 90.40 °, β = 91.86 °, γ = 90.18 °
Na: neighbours 6 to 8 O at 2.22–3.03 Å
In: neighbours 6 O at 1.94–2.34 Å
Si: neighbours 4 O at 1.57–1.69 Å
Ge: neighbours 4 to 6 O at 1.69–2.18 Å
S: neighbours 4 O at 1.42–1.53 Å
O: neighbours 0 to 1 Si at 1.57–1.69 Å, 0 to 1 In at 1.94–2.34 Å, 0 to 1 Na at 2.22–3.03 Å, 0 to 1 Ge at 1.69–2.18 Å, 0 to 1 S at 1.42–1.53 Å
Volume 884.1 Å³ per formula unit, formation energy −128.48 eV per formula unit

### KrSbF7
Space group P2_1/c (No. 14), 36 atoms in the conventional cell
Cell: a = 5.209 Å, b = 10.486 Å, c = 10.707 Å, β = 95.13 °
Sb ×4 at 0.4017 0.9874 0.7275; neighbours 6 F at 1.86–1.98 Å
Kr ×4 at 0.0212 0.2334 0.5250; neighbours 2 F at 1.77–2.12 Å
F ×4 at 0.5075 0.8639 0.6175; neighbours 1 Sb at 1.87 Å
F ×4 at 0.6695 0.0943 0.6887; neighbours 1 Sb at 1.87 Å
F ×4 at 0.8636 0.1233 0.9774; neighbours 1 Kr at 1.77 Å
F ×4 at 0.1982 0.4427 0.0784; neighbours 1 Sb at 1.98 Å, 1 Kr at 2.12 Å
F ×4 at 0.5890 0.5820 0.3675; neighbours 1 Sb at 1.86 Å
F ×4 at 0.1138 0.6143 0.2495; neighbours 1 Sb at 1.87 Å
F ×4 at 0.2643 0.3812 0.3178; neighbours 1 Sb at 1.86 Å
Volume 145.6 Å³ per formula unit, formation energy −14.23 eV per formula unit

### KBC4NF9
Space group Pnma (No. 62), 64 atoms in the conventional cell
Cell: a = 9.602 Å, b = 10.436 Å, c = 9.186 Å
K ×4 at 0.2167 0.2500 0.4896; neighbours 9 F at 2.69–2.95 Å, 1 N at 2.73 Å
B ×4 at 0.7145 0.7500 0.9809; neighbours 4 C at 1.58–1.63 Å
C ×4 at 0.8790 0.7500 0.9851; neighbours 1 N at 1.16 Å, 1 B at 1.58 Å
C ×8 at 0.1628 0.8778 0.6054; neighbours 3 F at 1.35 Å, 1 B at 1.63 Å
C ×4 at 0.8445 0.2500 0.6471; neighbours 3 F at 1.35 Å, 1 B at 1.63 Å
N ×4 at 0.9993 0.7500 0.9867; neighbours 1 C at 1.16 Å, 1 K at 2.73 Å
F ×8 at 0.1969 0.6473 0.2749; neighbours 1 C at 1.35 Å, 1 K at 2.95 Å
F ×8 at 0.2962 0.0126 0.0399; neighbours 1 C at 1.35 Å, 1 K at 2.78 Å
F ×8 at 0.5228 0.8869 0.8814; neighbours 1 C at 1.35 Å, 1 K at 2.88 Å
F ×8 at 0.2132 0.8847 0.7426; neighbours 1 C at 1.35 Å, 1 K at 2.75 Å
F ×4 at 0.4859 0.2500 0.8454; neighbours 1 C at 1.36 Å, 1 K at 2.69 Å
Volume 230.1 Å³ per formula unit, formation energy −24.56 eV per formula unit

### Cu2Ti3NbP6O24
Space group P1 (No. 1), 36 atoms in the conventional cell
Cell: a = 8.608 Å, b = 8.617 Å, c = 8.668 Å, α = 60.41 °, β = 89.99 °, γ = 60.04 °
Ti ×1 at 0.8570 0.2962 0.5706; neighbours 6 O at 1.87–2.00 Å
Ti ×1 at 0.6303 0.7226 0.9241; neighbours 6 O at 1.87–2.03 Å
Ti ×1 at 0.3532 0.2873 0.0773; neighbours 6 O at 1.99–2.08 Å
Nb ×1 at 0.1418 0.7213 0.4253; neighbours 6 O at 1.92–2.05 Å
Cu ×1 at 0.9581 0.9240 0.9729; neighbours 3 O at 2.00–2.22 Å
Cu ×1 at 0.6274 0.9601 0.4969; neighbours 2 O at 1.94 Å
P ×1 at 0.5376 0.2103 0.7532; neighbours 4 O at 1.50–1.55 Å
P ×1 at 0.2473 0.7902 0.7602; neighbours 4 O at 1.50–1.56 Å
P ×1 at 0.0322 0.5009 0.2489; neighbours 4 O at 1.49–1.58 Å
P ×1 at 0.7500 0.2240 0.2455; neighbours 4 O at 1.51–1.55 Å
P ×1 at 0.4673 0.7858 0.2527; neighbours 4 O at 1.50–1.55 Å
P ×1 at 0.9577 0.4989 0.7552; neighbours 4 O at 1.49–1.56 Å
O ×1 at 0.4962 0.7805 0.0807; neighbours 1 P at 1.53 Å, 1 Ti at 1.87 Å
O ×1 at 0.8608 0.6325 0.0777; neighbours 1 P at 1.53 Å, 1 Ti at 1.94 Å
O ×1 at 0.7275 0.1818 0.7385; neighbours 1 P at 1.54 Å, 1 Ti at 2.00 Å, 1 Cu at 2.04 Å

One line further up contains "0.9241; neighbours". Quote it in full.

Ti ×1 at 0.6303 0.7226 0.9241; neighbours 6 O at 1.87–2.03 Å